**Request**
How many lines further down contain "Space"?

**Material**
+++
Reaction energies between solids at 0 K (calculated, from a machine-learned potential)

2 Al2Se3 + Hf3N4 = 4 AlN + 3 HfSe2
Formation energies (kJ/mol): Al2Se3 -508.5; Hf3N4 -1191.0; AlN -314.6; HfSe2 -444.5.
ΔE = 4×(-314.6) + 3×(-444.5) − 2×(-508.5) − 1×(-1191.0) ≈ -384 ± 60 kJ/mol

AlBr3 + GaN = AlN + GaBr3
Formation energies (kJ/mol): AlBr3 -497; GaN -132; AlN -315; GaBr3 -373.
ΔE = 1×(-315) + 1×(-373) − 1×(-497) − 1×(-132) = -59 ± 20 kJ/mol

CaF2 + BaCl2 = CaCl2 + BaF2
Formation energies (kJ/mol): CaF2 -1233; BaCl2 -865; CaCl2 -801; BaF2 -1214.
ΔE = 1×(-801) + 1×(-1214) − 1×(-1233) − 1×(-865) = 83 ± 4 kJ/mol

-----

## Crystal structures (calculated, from a machine-learned potential, ±3 kJ/mol per atom)

CsPd2F5
Space group Imma (No. 74), 32 atoms in the conventional cell
Cell: a = 6.480 Å, b = 7.818 Å, c = 10.635 Å
Cs ×4; neighbours 11 F at 2.99–3.25 Å
Pd ×4; neighbours 4 F at 1.95 Å
Pd ×4; neighbours 6 F at 2.16 Å
F ×16; neighbours 2 Pd at 1.95–2.16 Å, 2 Cs at 2.99–3.24 Å
F ×4; neighbours 2 Pd at 2.16 Å, 3 Cs at 3.21–3.25 Å
Volume 134.7 Å³ per formula unit, formation energy -1372 kJ/mol

---

Cs3PdF6
Space group I4/mmm (No. 139), 20 atoms in the conventional cell
Cell: a = 6.607 Å, c = 9.802 Å
Cs ×4; neighbours 12 F at 3.32–3.41 Å
Cs ×2; neighbours 6 F at 2.73 Å
Pd ×2; neighbours 6 F at 1.94–2.16 Å
F ×4; neighbours 1 Pd at 2.16 Å, 5 Cs at 2.75–3.32 Å
F ×8; neighbours 1 Pd at 1.94 Å, 5 Cs at 2.73–3.41 Å
Volume 213.9 Å³ per formula unit, formation energy -2286 kJ/mol

---

Cs2RbPdF6
Space group I4/mmm (No. 139), 20 atoms in the conventional cell
Cell: a = 6.433 Å, c = 9.546 Å
Cs ×4; neighbours 12 F at 3.22–3.31 Å
Rb ×2; neighbours 6 F at 2.61 Å
Pd ×2; neighbours 6 F at 1.94–2.16 Å
F ×8; neighbours 1 Pd at 1.94 Å, 1 Rb at 2.61 Å, 4 Cs at 3.31 Å
F ×4; neighbours 1 Pd at 2.16 Å, 1 Rb at 2.62 Å, 4 Cs at 3.22 Å
Volume 197.5 Å³ per formula unit, formation energy -2319 kJ/mol

---

CsRb2PdF6
Space group I4/mmm (No. 139), 20 atoms in the conventional cell
Cell: a = 6.553 Å, c = 9.736 Å
Cs ×2; neighbours 6 F at 2.70–2.72 Å
Rb ×4; neighbours 12 F at 3.29–3.38 Å
Pd ×2; neighbours 6 F at 1.93–2.15 Å
F ×4; neighbours 1 Pd at 2.15 Å, 1 Cs at 2.72 Å, 4 Rb at 3.29 Å
F ×8; neighbours 1 Pd at 1.93 Å, 1 Cs at 2.70 Å, 4 Rb at 3.38 Å
Volume 209.1 Å³ per formula unit, formation energy -2220 kJ/mol

---

CsRb2PdF5
Space group P4/mbm (No. 127), 18 atoms in the conventional cell
Cell: a = 7.471 Å, c = 6.373 Å
Cs ×2; neighbours 10 F at 3.19–3.23 Å
Rb ×4; neighbours 8 F at 2.74–2.93 Å
Pd ×2; neighbours 4 F at 1.95 Å
F ×8; neighbours 1 Pd at 1.95 Å, 3 Rb at 2.74–2.93 Å, 2 Cs at 3.23 Å
F ×2; neighbours 4 Rb at 2.76 Å, 2 Cs at 3.19 Å
Volume 177.9 Å³ per formula unit, formation energy -2155 kJ/mol

---

Cs2PrF6
Space group P-62m (No. 189), 9 atoms in the conventional cell
Cell: a = 7.064 Å, c = 3.713 Å
Cs ×2; neighbours 9 F at 2.90–3.07 Å
Pr ×1; neighbours 9 F at 2.18–2.37 Å
F ×3; neighbours 2 Pr at 2.37 Å, 2 Cs at 2.90 Å
F ×3; neighbours 1 Pr at 2.18 Å, 4 Cs at 3.07 Å
Volume 160.5 Å³ per formula unit, formation energy -2959 kJ/mol

---

Cs2PtF6
Space group P-3m1 (No. 164), 9 atoms in the conventional cell
Cell: a = 6.164 Å, c = 4.922 Å
Cs ×2; neighbours 12 F at 3.09–3.18 Å
Pt ×1; neighbours 6 F at 1.94 Å
F ×6; neighbours 1 Pt at 1.94 Å, 4 Cs at 3.09–3.18 Å
Volume 162.0 Å³ per formula unit, formation energy -2014 kJ/mol

---

Cs2RbScF6
Space group Fm-3m (No. 225), 40 atoms in the conventional cell
Cell: a = 9.306 Å
Cs ×8; neighbours 12 F at 3.31 Å
+++

**Reply**
8